Ethical and Standards

[ 319 主题 / 4152 回复 ]

版块介绍: 习题、试题精选

版主: cfaedu, cfaspace, tycoon

-- calculated results --
/*
Enthalpies of isomers, calculated (gas phase, 298.15 K)

C14H22BrN4O3P (±0.3 kcal/mol):

isomer: enthalpy above the lowest of these (kcal/mol)
CP(C)[C@@]1(NC[C@H]2C[C@@H](CC(=O)c3ncon3)C2)NCO[C@H]1Br: 0.0
CP(C)[C@@]1(NC[C@H]2C[C@H](CC(=O)c3ncon3)C2)NCO[C@@H]1Br: 1.1
CP(C)[C@@]1(NC[C@H]2C[C@@H](CC(=O)c3ncon3)C2)NCO[C@@H]1Br: 1.1
CP(C)[C@@]1(NC[C@H]2C[C@H](CC(=O)c3ncon3)C2)NCO[C@H]1Br: 2.0

C8H19NO (±0.5 kcal/mol):

CC(C)(C)C[C@@H](O)CCN: 0.0
CN(C)CCCCCCO: 18.3

C16H21N3 (±0.3 kcal/mol):

C=C[C@@H]1CC[C@@H]2CN(/C=N/c3ccccn3)CC[C@H]21: 0.0
C=C[C@@H]1CC[C@@H]2CN(/C=N/c3ccccn3)CC[C@@H]21: 0.3
C=C[C@@H]1CC[C@@H]2CN(/C=N\c3ccccn3)CC[C@H]21: 7.7
C=C[C@@H]1CC[C@@H]2CN(/C=N\c3ccccn3)CC[C@@H]21: 7.8

C7H11NO2 (±0.2 kcal/mol):

CO[C@@H]1C(=O)N[C@H]1C1CC1: 0.0
CO[C@@H]1C(=O)N[C@@H]1C1CC1: 0.1

C10H15N3O3 (±0.7 kcal/mol):

COC(=O)[C@@H]1CNC[C@@H](Oc2c[nH]cn2)C1: 0.0
C=C[C@@](OCC(C)=O)(c1cn[nH]n1)[C@H](C)O: 38.6
Cc1c(NN)cc(CCCO)cc1[N+](=O)[O-]: 76.8

C7H14ClNO2 (±0.5 kcal/mol):

CC(C)(C)CNC(=O)OCCl: 0.0
CN(C)[C@@H](Cl)CCCC(=O)O: 6.5
CC(=O)NCC[C@@H](Cl)CCO: 7.6
C[C@@H](CCN)OC(=O)CCCl: 8.3
CC(C)(C)[C@@H](N)C(=O)OCCl: 10.4
CC(=O)OCC[C@@H](Cl)N(C)C: 14.8
COCCC[C@@H](Cl)NC(C)=O: 15.8
CN(C)[C@@H](O)CC(=O)CCCl: 28.0
COCC/C(=N\CCCl)OC: 43.7
COCC/N=C(\CCCl)OC: 44.0
C[C@@H](CCl)CCO[C@@]1(O)CN1: 45.7
*/
Back to the text.

 类型 作者/时间 回复 查看 最后发表
  Ethical and Professional Standards 【Reading 10】Sample  ...23 bapswarrior 2012-3-26 27/30572 invic 2012-3-26 10:52
  Reading 9 - Ethical and Professional Standards Sample bapswarrior 2012-3-23 6/25889 bapswarrior 2012-3-23 16:46
  Ethical and Professional Standards 【Reading 8】Sample  ...2 bapswarrior 2012-3-23 11/28030 bapswarrior 2012-3-23 16:13
  Ethical and Professional Standards 【Reading 7】Sample bapswarrior 2012-3-23 4/25812 bapswarrior 2012-3-23 16:08
  Ethical and Professional Standards 【Reading 6】Sample bapswarrior 2012-3-23 3/25739 bapswarrior 2012-3-23 16:04
  Ethical and Professional Standards 【Reading 5】Sample bapswarrior 2012-3-23 5/26013 bapswarrior 2012-3-23 15:59
  Ethical and Professional Standards 【Reading 4】Sample JonnyKay 2012-3-23 8/25802 bapswarrior 2012-3-23 15:50
  Ethical and Professional Standards 【Reading 3】Sample  ...23 JonnyKay 2012-3-23 26/31406 JonnyKay 2012-3-23 15:29
  Ethical and Professional Standards 【Reading 2】Sample 1 级热门  ...23456..50 bapswarrior 2012-3-20 492/94306 5959mai 2019-9-9 22:54
  Ethical and Professional Standards 【Reading 1】Sample  ...23456 bapswarrior 2012-3-19 52/35783 leadcfa 2012-3-19 14:26
  Reading 10: Prudence in Perspective-LOS d 习题精选 3 级热门 土豆妮 2011-3-1 5/26213 lianghuang25 2011-8-6 05:05
  Reading 10: Prudence in Perspective-LOS c 习题精选 2 级热门  ...2 土豆妮 2011-3-1 11/28459 lianghuang25 2011-8-6 04:07
  Reading 10: Prudence in Perspective-LOS b 习题精选 3 级热门  ...2 土豆妮 2011-3-1 11/29254 lianghuang25 2011-8-6 05:15
  Reading 10: Prudence in Perspective-LOS a 习题精选 2 级热门 土豆妮 2011-3-1 5/26362 lianghuang25 2011-8-6 04:52
  Reading 9: Changing Investment Objectives-LOS b 习题精选 2 级热门 土豆妮 2011-3-1 6/26162 lianghuang25 2011-8-6 05:00
  Reading 9: Changing Investment Objectives-LOS a 习题精选 2 级热门 土豆妮 2011-3-1 2/24442 土豆妮 2011-3-1 15:47
  Reading 7: Super Selection-LOS b 习题精选 2 级热门 土豆妮 2011-2-28 3/24724 土豆妮 2011-2-28 16:30
  Reading 7: Super Selection-LOS a 习题精选 2 级热门 土豆妮 2011-2-28 0/24209 土豆妮 2011-2-28 16:29
  Reading 6: Preston Partners-LOS b 习题精选 3 级热门 土豆妮 2011-2-28 1/24752 土豆妮 2011-2-28 16:22
  Reading 5: The Glenarm Company-LOS b 习题精选 2 级热门 土豆妮 2011-2-28 1/25050 土豆妮 2011-2-28 16:19
  Reading 5: The Glenarm Company-LOS a 习题精选 3 级热门 土豆妮 2011-2-28 0/24671 土豆妮 2011-2-28 16:18
  Reading 4: CFA Institute Research Objectivity Standards-LOS b 3 级热门 土豆妮 2011-2-28 5/24761 土豆妮 2011-2-28 16:16
  Reading 4: CFA Institute Research Objectivity Standards-LOS a 2 级热门 土豆妮 2011-2-28 2/24804 土豆妮 2011-2-28 16:14
  Reading 3: CFA Institute Soft Dollar Standards-LOS c 习题精选 2 级热门 土豆妮 2011-2-28 3/24574 土豆妮 2011-2-28 16:12
  Reading 3: CFA Institute Soft Dollar Standards-LOS b 习题精选 3 级热门  ...2 土豆妮 2011-2-28 18/26239 土豆妮 2011-2-28 16:10
  Reading 3: CFA Institute Soft Dollar Standards-LOS a 习题精选 2 级热门 土豆妮 2011-2-28 4/24447 土豆妮 2011-2-28 16:05
  Reading 2: Guidance for Standards I–VII-LOS a, b习题精选 3 级热门  ...2345 土豆妮 2011-2-27 48/30493 土豆妮 2011-2-27 16:33
  Reading 2-VII: Standards of Professional Conduct & Guidan 2 级热门  ...2 土豆妮 2011-2-27 14/26119 土豆妮 2011-2-27 16:10
  Reading 2-VII: Standards of Professional Conduct & Guidan 2 级热门 土豆妮 2011-2-27 8/24485 土豆妮 2011-2-27 16:02
  Reading 2-VI: Standards of Professional Conduct & Guidanc 3 级热门 土豆妮 2011-2-27 7/24281 土豆妮 2011-2-27 15:50
  Reading 2-VI: Standards of Professional Conduct & Guidanc 2 级热门 土豆妮 2011-2-27 8/24311 土豆妮 2011-2-27 15:47
  Reading 2-VI: Standards of Professional Conduct & Guidanc 2 级热门 土豆妮 2011-2-27 9/24556 土豆妮 2011-2-27 15:44
  Reading 2-V: Standards of Professional Conduct & Guidance 2 级热门 土豆妮 2011-2-27 4/24856 土豆妮 2011-2-27 15:28
  Reading 2-V: Standards of Professional Conduct & Guidance 3 级热门  ...2 土豆妮 2011-2-27 12/28747 lianghuang25 2011-8-6 05:57
  Reading 2-V: Standards of Professional Conduct & Guidance 2 级热门  ...2 土豆妮 2011-2-27 15/26149 土豆妮 2011-2-27 15:21
  Reading 2-IV: Standards of Professional Conduct & Guidanc 3 级热门  ...2 土豆妮 2011-2-24 14/25889 土豆妮 2011-2-24 15:54
  Reading 2-IV: Standards of Professional Conduct & Guidanc 3 级热门  ...2 土豆妮 2011-2-24 12/25875 土豆妮 2011-2-24 15:51
  Reading 2-IV: Standards of Professional Conduct & Guidanc 3 级热门  ...2 土豆妮 2011-2-24 16/25996 土豆妮 2011-2-24 15:46
  Reading 2-III: Standards of Professional Conduct & Guidan 2 级热门 土豆妮 2011-2-24 4/24483 土豆妮 2011-2-24 15:25
  Reading 2-III: Standards of Professional Conduct & Guidan 2 级热门 土豆妮 2011-2-24 3/24113 土豆妮 2011-2-24 15:22
  Reading 2-III: Standards of Professional Conduct & Guidan 2 级热门 土豆妮 2011-2-24 5/24574 土豆妮 2011-2-24 15:16
  Reading 2-III: Standards of Professional Conduct & Guidan 2 级热门 土豆妮 2011-2-24 9/24404 土豆妮 2011-2-24 15:14
  Reading 2-II: Standards of Professional Conduct & Guidanc 2 级热门 土豆妮 2011-2-24 4/24463 土豆妮 2011-2-24 15:10
  Reading 2-II: Standards of Professional Conduct & Guidanc 2 级热门  ...2 土豆妮 2011-2-24 19/26209 土豆妮 2011-2-24 15:09
  Reading 2-I: Standards of Professional Conduct & Guidance 3 级热门 土豆妮 2011-2-24 7/24362 土豆妮 2011-2-24 15:00
  Reading 2-I: Standards of Professional Conduct & Guidance  ...2 土豆妮 2011-2-24 13/25784 土豆妮 2011-2-24 14:57
  Reading 2-I: Standards of Professional Conduct & Guidance 土豆妮 2011-2-24 8/24599 土豆妮 2011-2-24 14:53
  Reading 2-I: Standards of Professional Conduct & Guidance  ...234 土豆妮 2011-2-24 39/28753 土豆妮 2011-2-24 14:43
  Reading 1: Code of Ethics and Standards of Professional Condu 土豆妮 2011-2-24 2/24399 土豆妮 2011-2-24 14:31
  Reading 1: Code of Ethics and Standards of Professional Condu  ...23 土豆妮 2011-2-24 23/26947 土豆妮 2011-2-24 14:30